=====
Crystal structures (calculated, from a machine-learned potential, ±1.2 kcal/mol per atom)

BaNiY2O5
Space group Immm (No. 71), 18 atoms in the conventional cell
Cell: a = 3.753 Å, b = 5.729 Å, c = 11.278 Å
Ba ×2 at 0.5000 0.5000 0.0000
Y ×4 at 0.5000 0.0000 0.7975
Ni ×2 at 0.5000 0.5000 0.5000
O ×8 at 0.0000 0.7597 0.8513
O ×2 at 0.5000 0.0000 0.0000
Volume 121.2 Å³ per formula unit, formation energy -656 kcal/mol

MgY2Pd2
Space group P4/mbm (No. 127), 10 atoms in the conventional cell
Cell: a = 7.601 Å, c = 3.773 Å
Y ×4 at 0.6689 0.1689 0.5000
Mg ×2 at 0.5000 0.5000 0.0000
Pd ×4 at 0.1318 0.6318 0.0000
Volume 109.0 Å³ per formula unit, formation energy -90 kcal/mol

Pd2BBr
Space group R-3m (No. 166), 12 atoms in the conventional cell
Cell: a = 3.339 Å, c = 18.578 Å
B ×3 at 0.3333 0.6667 0.6667
Pd ×6 at 0.6667 0.3333 0.6123
Br ×3 at 0.0000 0.0000 0.5000
Volume 59.8 Å³ per formula unit, formation energy -12 kcal/mol

Sc3Tl
Space group P6_3/mmc (No. 194), 8 atoms in the conventional cell
Cell: a = 6.374 Å, c = 5.175 Å
Sc ×6 at 0.1677 0.3355 0.2500
Tl ×2 at 0.3333 0.6667 0.7500
Volume 91.0 Å³ per formula unit, formation energy -26 kcal/mol

Crystal structures (±0.05 eV per atom)

### MgBe2Co4O8
Space group Imm2 (No. 44), 30 atoms in the conventional cell
Cell: a = 5.500 Å, b = 5.625 Å, c = 8.936 Å
Mg ×2 at 0.0000 0.0000 0.2204; neighbours 4 O at 1.85–1.93 Å
Be ×2 at 0.5000 0.5000 0.4565; neighbours 4 O at 1.63–1.77 Å
Be ×2 at 0.5000 0.0000 0.2886; neighbours 4 O at 1.69–1.76 Å
Co ×4 at 0.2377 0.5000 0.1319; neighbours 6 O at 2.00–2.24 Å
Co ×4 at 0.0000 0.2707 0.4527; neighbours 5 O at 1.86–2.09 Å, 1 Co at 2.58 Å
O ×4 at 0.5000 0.7632 0.1604; neighbours 1 Be at 1.76 Å, 3 Co at 1.86–2.08 Å
O ×4 at 0.0000 0.7566 0.0816; neighbours 1 Be at 1.77 Å, 1 Mg at 1.85 Å, 2 Co at 2.00 Å
O ×4 at 0.7648 0.5000 0.3742; neighbours 1 Be at 1.63 Å, 3 Co at 1.96–2.17 Å
O ×4 at 0.7673 0.0000 0.3819; neighbours 1 Be at 1.69 Å, 1 Mg at 1.93 Å, 3 Co at 2.09–2.24 Å
Volume 138.2 Å³ per formula unit, formation energy −24.97 eV per formula unit

---

### Mg3SbO4
Space group Amm2 (No. 38), 16 atoms in the conventional cell
Cell: a = 3.835 Å, b = 7.168 Å, c = 7.878 Å
Mg ×2 at 0.0000 0.5000 0.9301; neighbours 4 O at 2.06–2.14 Å
Mg ×4 at 0.5000 0.7290 0.1961; neighbours 4 O at 2.00–2.04 Å
Sb ×2 at 0.0000 0.5000 0.5244; neighbours 4 O at 2.06–2.25 Å
O ×2 at 0.5000 0.5000 0.6189; neighbours 2 Mg at 2.04 Å, 2 Sb at 2.06 Å
O ×2 at 0.5000 0.5000 0.0514; neighbours 4 Mg at 2.00–2.14 Å
O ×4 at 0.0000 0.2989 0.7429; neighbours 3 Mg at 2.02–2.06 Å, 1 Sb at 2.25 Å
Volume 108.3 Å³ per formula unit, formation energy −16.77 eV per formula unit

---

### MgYPd
Space group P-62m (No. 189), 9 atoms in the conventional cell
Cell: a = 7.413 Å, c = 4.012 Å
Y ×3 at 0.4119 0.4119 0.0000; neighbours 5 Pd at 3.01–3.05 Å, 6 Mg at 3.24–3.33 Å, 6 Y at 3.88–4.01 Å
Mg ×3 at 0.7553 0.7553 0.5000; neighbours 4 Pd at 2.70–2.86 Å, 2 Mg at 3.14 Å, 6 Y at 3.24–3.33 Å
Pd ×2 at 0.6667 0.3333 0.5000; neighbours 3 Mg at 2.86 Å, 6 Y at 3.01 Å
Pd ×1 at 0.0000 0.0000 0.0000; neighbours 6 Mg at 2.70 Å, 3 Y at 3.05 Å
Volume 63.7 Å³ per formula unit, formation energy −2.07 eV per formula unit

---

### Fe9P8O32
Space group P-1 (No. 2), 49 atoms in the conventional cell
Cell: a = 8.669 Å, b = 8.699 Å, c = 9.532 Å, α = 112.48 °, β = 105.36 °, γ = 98.83 °
Fe ×2 at 0.8137 0.2821 0.0712; neighbours 5 O at 1.83–2.08 Å
Fe ×2 at 0.2912 0.1393 0.5811; neighbours 6 O at 1.91–2.19 Å
=====

How many lines above contain "Cell"?

8